When will i purchase own house or construct own house?
On 1st November 2019 in the morning hours, One of my friend known phoned That he wanted to purchase own house. Astrologically he wanted to know, when will his desire come true.
Question : own house or construct House ?
Horary Number : 178
Date of Judgement : November 1, 2019
Time of Judgement : 11:49:32 AM
+++
## Crystal structures (calculated, from a machine-learned potential, ±5 kJ/mol per atom)

Ba6Ru3Cl2O12
Space group P-3m1 (No. 164), 23 atoms in the conventional cell
Cell: a = 5.794 Å, c = 14.852 Å
Ba ×2; neighbours 3 O at 2.53 Å, 4 Cl at 3.17–3.46 Å
Ba ×2; neighbours 9 O at 2.65–2.92 Å, 1 Cl at 3.12 Å
Ba ×2; neighbours 12 O at 2.90–2.98 Å
Ru ×2; neighbours 6 O at 1.87–2.08 Å, 1 Ru at 2.60 Å
Ru ×1; neighbours 6 O at 1.98 Å, 2 Ru at 2.60 Å
Cl ×2; neighbours 5 Ba at 3.12–3.46 Å
O ×6; neighbours 1 Ru at 1.87 Å, 4 Ba at 2.53–2.95 Å
O ×6; neighbours 2 Ru at 1.98–2.08 Å, 4 Ba at 2.65–2.98 Å
Volume 431.7 Å³ per formula unit, formation energy -5056 kJ/mol

LiScVO4
Space group Imma (No. 74), 28 atoms in the conventional cell
Cell: a = 5.872 Å, b = 6.222 Å, c = 8.354 Å
Li ×4; neighbours 4 O at 1.97–2.10 Å
Sc ×4; neighbours 6 O at 2.07–2.09 Å
V ×4; neighbours 6 O at 1.87–1.99 Å
O ×8; neighbours 1 V at 1.87 Å, 1 Li at 1.97 Å, 2 Sc at 2.09 Å
O ×8; neighbours 2 V at 1.99 Å, 1 Sc at 2.07 Å, 1 Li at 2.10 Å
Volume 76.3 Å³ per formula unit, formation energy -2009 kJ/mol

MgCu3ScSe4
Space group P-43m (No. 215), 9 atoms in the conventional cell
Cell: a = 5.798 Å
Mg ×1; neighbours 4 Se at 2.53 Å
Sc ×1; neighbours 4 Se at 2.49 Å
Cu ×3; neighbours 4 Se at 2.50 Å
Se ×4; neighbours 1 Sc at 2.49 Å, 3 Cu at 2.50 Å, 1 Mg at 2.53 Å
Volume 194.9 Å³ per formula unit, formation energy -803 kJ/mol

Al8H22C14P8N4O33F2
Space group C2/c (No. 15), 364 atoms in the conventional cell
Cell: a = 21.603 Å, b = 13.751 Å, c = 14.238 Å, β = 99.51 °
Al ×8; neighbours 4 O at 1.71–1.75 Å
Al ×8; neighbours 4 O at 1.78–1.85 Å, 1 F at 1.86 Å
Al ×8; neighbours 4 O at 1.77–1.82 Å, 1 F at 1.92 Å
Al ×8; neighbours 4 O at 1.72–1.75 Å
P ×8; neighbours 4 O at 1.52–1.53 Å
P ×8; neighbours 4 O at 1.52 Å
P ×8; neighbours 4 O at 1.51–1.54 Å
P ×8; neighbours 4 O at 1.52 Å
H ×8; neighbours 1 C at 1.09 Å
H ×8; neighbours 1 C at 1.09 Å
H ×8; neighbours 1 C at 1.08 Å
H ×8; neighbours 1 C at 1.08 Å
H ×8; neighbours 1 C at 1.08 Å
H ×8; neighbours 1 N at 1.03 Å
H ×8; neighbours 1 C at 1.08 Å
H ×8; neighbours 1 C at 1.09 Å
H ×8; neighbours 1 C at 1.09 Å
H ×8; neighbours 1 C at 1.08 Å
H ×8; neighbours 1 C at 1.09 Å
C ×8; neighbours 1 H at 1.08 Å, 1 N at 1.35 Å, 1 C at 1.36 Å
C ×8; neighbours 1 H at 1.08 Å, 1 N at 1.35 Å, 1 C at 1.37 Å
C ×8; neighbours 3 H at 1.09 Å, 1 N at 1.46 Å
C ×8; neighbours 1 N at 1.33 Å, 2 C at 1.42 Å
C ×8; neighbours 3 H at 1.08 Å, 1 N at 1.46 Å
C ×8; neighbours 1 H at 1.08 Å, 2 C at 1.37–1.43 Å
C ×8; neighbours 1 H at 1.08 Å, 2 C at 1.36–1.42 Å
N ×8; neighbours 3 C at 1.33–1.46 Å
N ×8; neighbours 1 H at 1.03 Å, 2 C at 1.35 Å
O ×8; neighbours 1 P at 1.53 Å, 1 Al at 1.79 Å
O ×8; neighbours 1 P at 1.52 Å, 1 Al at 1.78 Å
O ×8; neighbours 1 P at 1.52 Å, 1 Al at 1.74 Å
O ×8; neighbours 1 P at 1.53 Å, 1 Al at 1.75 Å
O ×8; neighbours 1 P at 1.51 Å, 1 Al at 1.82 Å
O ×8; neighbours 1 P at 1.54 Å, 1 Al at 1.72 Å
O ×8; neighbours 1 P at 1.54 Å, 1 Al at 1.72 Å
O ×8; neighbours 1 P at 1.53 Å, 1 Al at 1.85 Å
O ×8; neighbours 1 P at 1.53 Å, 1 Al at 1.78 Å
O ×8; neighbours 1 P at 1.52 Å, 1 Al at 1.75 Å
O ×8; neighbours 1 P at 1.52 Å, 1 Al at 1.78 Å
O ×8; neighbours 1 P at 1.53 Å, 1 Al at 1.74 Å
O ×8; neighbours 1 P at 1.52 Å, 1 Al at 1.73 Å
O ×8; neighbours 1 P at 1.52 Å, 1 Al at 1.77 Å
O ×8; neighbours 1 P at 1.53 Å, 1 Al at 1.79 Å
O ×8; neighbours 1 P at 1.52 Å, 1 Al at 1.71 Å
O ×4
F ×8; neighbours 2 Al at 1.86–1.92 Å
Volume 1042.8 Å³ per formula unit, formation energy -14737 kJ/mol

Rb2TlTaF6
+++
Back to the text.
Place of Judgement : Zahirabad
<<<
## Crystal structure (computed, ±0.03 eV per atom)

### Li3MnVP3O12
Space group P1 (No. 1), 80 atoms in the conventional cell
Cell: a = 9.572 Å, b = 9.651 Å, c = 9.736 Å, α = 86.43 °, β = 85.33 °, γ = 87.32 °
Li: neighbours 3 to 5 O at 1.81–2.48 Å
Mn: neighbours 6 O at 1.86–2.27 Å, 0 to 1 V at 2.81 Å
V: neighbours 6 O at 1.89–2.11 Å, 0 to 2 V at 2.82–2.87 Å, 0 to 1 Mn at 2.81 Å
P: neighbours 4 O at 1.50–1.60 Å
O: neighbours 1 P at 1.50–1.60 Å, 0 to 2 Mn at 1.86–2.27 Å, 0 to 3 Li at 1.81–2.48 Å, 0 to 2 V at 1.89–2.11 Å
Volume 223.5 Å³ per formula unit, formation energy −50.62 eV per formula unit


Crystal structures (calculated, machine-learned potential, ±0.03 eV per atom)

AlNBr3
Space group Pbca (No. 61), 80 atoms in the conventional cell
Cell: a = 11.715 Å, b = 16.744 Å, c = 12.564 Å
Al ×8 at 0.0927 0.8293 0.3089; neighbours 4 Br at 2.24–2.45 Å
Al ×8 at 0.2239 0.5101 0.2707; neighbours 1 N at 1.97 Å, 3 Br at 2.22–2.40 Å
Br ×8 at 0.2386 0.7641 0.3841; neighbours 1 Al at 2.24 Å
Br ×8 at 0.0857 0.8356 0.1308; neighbours 1 Al at 2.24 Å
Br ×8 at 0.4180 0.7981 0.1125; neighbours 1 Al at 2.33 Å
Br ×8 at 0.2667 0.5878 0.1323; neighbours 1 Al at 2.23 Å
Br ×8 at 0.0891 0.5430 0.3873; neighbours 1 Al at 2.22 Å
Br ×8 at 0.3900 0.4683 0.3667; neighbours 2 Al at 2.40–2.45 Å
N ×8 at 0.9764 0.6525 0.1650
N ×8 at 0.3296 0.9094 0.2062; neighbours 1 Al at 1.97 Å
Volume 154.0 Å³ per formula unit, formation energy 0.04 eV per formula unit

---

Al2NBr7
Space group Pna2_1 (No. 33), 40 atoms in the conventional cell
Cell: a = 12.200 Å, b = 9.271 Å, c = 11.267 Å
Al ×4 at 0.8868 0.6200 0.4056; neighbours 4 Br at 2.23–2.41 Å
Al ×4 at 0.6767 0.5819 0.1676; neighbours 4 Br at 2.24–2.41 Å
Br ×4 at 0.5252 0.2775 0.0232; neighbours 1 Al at 2.25 Å
Br ×4 at 0.4848 0.0297 0.2922; neighbours 1 Al at 2.23 Å
Br ×4 at 0.7431 0.9839 0.0156; neighbours 1 Al at 2.37 Å, 1 Br at 2.83 Å
Br ×4 at 0.7576 0.7619 0.2940; neighbours 2 Al at 2.41 Å
Br ×4 at 0.7963 0.5341 0.0226; neighbours 1 Al at 2.24 Å
Br ×4 at 0.6577 0.3850 0.3033; neighbours 1 Al at 2.39 Å, 1 Br at 2.83 Å
Br ×4 at 0.5133 0.6723 0.1155; neighbours 1 Al at 2.24 Å
N ×4 at 0.8698 0.1180 0.2772
Volume 318.6 Å³ per formula unit, formation energy -4.60 eV per formula unit

---

AlNSeBr3
Space group P2_1/c (No. 14), 24 atoms in the conventional cell
Cell: a = 7.600 Å, b = 9.885 Å, c = 9.859 Å, β = 116.19 °
Al ×4 at 0.7301 0.8700 0.3427; neighbours 1 N at 1.91 Å, 3 Br at 2.25–2.30 Å
Se ×4 at 0.3421 0.5358 0.8714; neighbours 2 N at 1.80 Å, 1 Se at 2.71 Å
Br ×4 at 0.5575 0.3274 0.3696; neighbours 1 Al at 2.30 Å
Br ×4 at 0.1143 0.3222 0.5445; neighbours 1 Al at 2.25 Å
Br ×4 at 0.9066 0.0309 0.2893; neighbours 1 Al at 2.29 Å
N ×4 at 0.3951 0.0468 0.5478; neighbours 2 Se at 1.80 Å, 1 Al at 1.91 Å
Volume 166.2 Å³ per formula unit, formation energy -3.94 eV per formula unit


Relaxed crystal structure (computed, from a machine-learned potential, ±0.03 eV/atom)

KAlSiO4
Space group P6_3 (No. 173), 168 atoms in the conventional cell
Cell: a = 18.006 Å, c = 8.415 Å
K ×6; neighbours 10 O at 2.66–3.45 Å
K ×2; neighbours 12 O at 2.83–3.38 Å
K ×6; neighbours 10 O at 2.66–3.52 Å
K ×6; neighbours 9 O at 2.72–3.45 Å
K ×2; neighbours 12 O at 2.84–3.40 Å
K ×2; neighbours 12 O at 2.85–3.36 Å
Al ×6; neighbours 4 O at 1.74 Å
Al ×6; neighbours 4 O at 1.74 Å
Al ×6; neighbours 4 O at 1.74–1.75 Å
Al ×6; neighbours 4 O at 1.71–1.75 Å
Si ×6; neighbours 4 O at 1.59–1.63 Å
Si ×6; neighbours 4 O at 1.62 Å
Si ×6; neighbours 4 O at 1.62 Å
>>>
KP Rule for Own, purchase, construct house/ land, property
If 4th cusp sub lord be the significator of house 4, 11 and 12, one will have his own construction / Purchase building / land / plot during the joint period of the significator of 4, 11 and 12.
Karaka Planets of Land / Building : Satrun and Mars.

Horary Chart

Cusp Degrees

Planets Degrees
Analysis Method
4th Cusp Sub lord is Jupiter. Jupiter is in the star of Mercury and sub of Satrun
- Jupiter is occupant of 12th House and lord of 1 and 4 Houses.
- Mercury is occupant of 11th house lord of 7 and 10 houses. Mercury in Satrun Star.
- Satrun is occupant of 1st house and lord of 2 and 3 Houses. Satrun is in Venus Star.
- Venus is occupant of 11th house lord 6 and 11 Houses.
- 4th Cusp Sub lord Jupiter is connected with 12, 1,4, 11, 7,10, 1, 2,3 and 6 Houses. So own building / purchase of building is promised.
Dasha Analysis Method – Present Joint Period
- Maha Dasha – Keu will be up to August 24, 2022
- Bhukthi – Mercury will be up to July 18, 2020
- Anthara – Mercury is from November 10, 2019 to January 7, 2020
Maha Dasha Keu is in the star of Venus and sub of Mars
- Ketu is occupant lagna, which is Venus star – significators of 11 and 6
- Satrun, which is already discussed above – significator of 1,2,3,6,11
- So Mahadasha Ketu gives positive results of Purchase Own House / construct own house with significance of KARAKA Planet Saturn.
Bhukthi / Anthara Mercury is in the star of Saturn and sub of Saturn
- Mercury, which is already discussed above – significator of 11, 7, 10, 1,2,
- Satrun, which is already discussed above – significator of 1,2,3,6,11
- So Mercury gives positive results of Purchase Own House / construct own house with significance of KARAKA Planet Saturn.(November 10, 2019 to January 7, 2020)
My Judgment:
Present Joint Period of Ketu / Mercury / Mercury are signifying required houses of 4,11 and 12 with Karaka Planet of Saturn. He would purchase or construct his own building ( November 10, 2019 – January 7, 2020 )
Note :
In Horary Chart Mercury is in retrograde. Present Anthara Mercury period is from November 10, 2019 to January 7, 2020
In this Anthara period, Mercury in Retrograde up to November 20, 2019. After November 20th Mercury will be in Direct.
So he will purchase After November 20, 2019. It means from November 20, 2019 to January 7, 2020.
[a table of results, not part of this piece]
~~~
Mixtures of solids and their lowest-energy products at 0 K (calculated)

Si3N4 + Hf3N4: no products of lower energy found
OsCl4 + ZrCl4: no products of lower energy found


Isostructural A3Si6N11, A = Sc, Y and La, P4bm (No. 100) (±5 kJ/mol per atom)

compound,a (Å),c (Å),A–N distance (Å),formation energy (kJ/mol)
Sc3Si6N11,9.667,4.805,2.15,-2607
Y3Si6N11,9.865,4.831,2.33,-2861
La3Si6N11,10.161,4.828,2.53,-2814


Solid-state reactions, energies at 0 K

2 Si3N4 + 5 Ca3N2 = 3 Ca5Si2N6   -246 ± 30 kcal/mol
MnO + 9 CoO = Co9MnO10   2 ± 8 kcal/mol
Li2O + Cs2O = 2 CsLiO   5 ± 2 kcal/mol


Si3N4 + 5 LaN = La5Si3N9   -2.30 ± 0.6 eV
HgO + CdO = CdHgO2   -0.03 ± 0.07 eV
3 K2O + 2 PbO = K6Pb2O5   -2.74 ± 0.2 eV
7 MgO + 2 CuO = Mg7Cu2O9   0.58 ± 0.3 eV

-----

# Relaxed crystal structure (calculated, machine-learned potential, ±0.03 eV per atom)

### Na3SnNbSi3O12
Space group Cc (No. 9), 240 atoms in the conventional cell
Cell: a = 15.461 Å, b = 8.935 Å, c = 21.970 Å, β = 90.40 °
Na ×4 at 0.0139 0.9645 0.5034; neighbours 6 O at 2.31–2.69 Å
Na ×4 at 0.1691 0.5081 0.1683; neighbours 6 O at 2.37–2.60 Å
Na ×4 at 0.8375 0.5062 0.8363; neighbours 6 O at 2.42–2.58 Å
Na ×4 at 0.3142 0.6818 0.7516; neighbours 8 O at 2.36–3.03 Å
Na ×4 at 0.0036 0.6423 0.7483; neighbours 8 O at 2.40–2.86 Å
Na ×4 at 0.8531 0.1801 0.4312; neighbours 7 O at 2.38–3.03 Å
Na ×4 at 0.6680 0.6357 0.4164; neighbours 8 O at 2.38–2.86 Å
Na ×4 at 0.0144 0.6934 0.0836; neighbours 8 O at 2.35–2.98 Å
Na ×4 at 0.3368 0.6393 0.0805; neighbours 8 O at 2.42–2.93 Å
Nb ×4 at 0.0018 0.9964 0.3546; neighbours 6 O at 1.89–2.05 Å
Nb ×4 at 0.1670 0.4960 0.0213; neighbours 6 O at 1.87–2.07 Å
Nb ×4 at 0.8315 0.4989 0.6890; neighbours 6 O at 1.89–2.06 Å
Si ×4 at 0.3526 0.3555 0.7480; neighbours 4 O at 1.60–1.65 Å
Si ×4 at 0.6454 0.3585 0.7536; neighbours 4 O at 1.59–1.64 Å
Si ×4 at 0.0014 0.2945 0.7465; neighbours 4 O at 1.60–1.65 Å
Si ×4 at 0.0199 0.3544 0.4144; neighbours 4 O at 1.60–1.65 Å
Si ×4 at 0.3128 0.3514 0.4157; neighbours 4 O at 1.60–1.65 Å
Si ×4 at 0.1665 0.7897 0.4157; neighbours 4 O at 1.58–1.65 Å
Si ×4 at 0.6860 0.3609 0.0790; neighbours 4 O at 1.60–1.66 Å
Si ×4 at 0.9783 0.3577 0.0865; neighbours 4 O at 1.60–1.64 Å
Si ×4 at 0.8316 0.7948 0.0845; neighbours 4 O at 1.60–1.64 Å
Sn ×4 at 0.4991 0.4999 0.6462; neighbours 6 O at 1.96–2.08 Å
Sn ×4 at 0.1638 0.4998 0.3115; neighbours 6 O at 1.95–2.06 Å
Sn ×4 at 0.8322 0.4976 0.9795; neighbours 6 O at 1.97–2.07 Å
O ×4 at 0.3903 0.4267 0.6862; neighbours 1 Si at 1.61 Å, 1 Sn at 2.01 Å, 2 Na at 2.53–2.94 Å
O ×4 at 0.0760 0.8906 0.7016; neighbours 1 Si at 1.59 Å, 1 Sn at 1.96 Å, 1 Na at 2.69 Å
O ×4 at 0.0052 0.2037 0.6838; neighbours 1 Si at 1.60 Å, 1 Sn at 2.00 Å, 1 Na at 2.39 Å
O ×4 at 0.6057 0.5830 0.3182; neighbours 1 Si at 1.64 Å, 1 Nb at 1.96 Å, 1 Na at 2.40 Å
O ×4 at 0.9198 0.1090 0.3050; neighbours 1 Si at 1.65 Å, 1 Nb at 1.95 Å, 2 Na at 2.86–3.03 Å
O ×4 at 0.9965 0.8271 0.3030; neighbours 1 Si at 1.65 Å, 1 Nb at 1.89 Å, 1 Na at 3.03 Å
O ×4 at 0.0585 0.4115 0.3510; neighbours 1 Si at 1.60 Å, 1 Sn at 2.01 Å, 1 Na at 2.45 Å
O ×4 at 0.2521 0.3782 0.3571; neighbours 1 Si at 1.61 Å, 1 Sn at 2.01 Å, 2 Na at 2.57–2.85 Å
O ×4 at 0.1770 0.6833 0.3587; neighbours 1 Si at 1.58 Å, 1 Sn at 1.95 Å
O ×4 at 0.2688 0.5714 0.9763; neighbours 1 Si at 1.65 Å, 1 Nb at 1.98 Å, 2 Na at 2.58–2.78 Å
O ×4 at 0.0876 0.6096 0.9706; neighbours 1 Si at 1.65 Å, 1 Nb at 1.94 Å, 2 Na at 2.84–2.86 Å
O ×4 at 0.1593 0.3173 0.9769; neighbours 1 Si at 1.65 Å, 1 Nb at 1.87 Å
~~~
Facts of the case
On 14th December He informed me that he purchased of his own house. At that time he also asked me what is the best date for registration.
Thanks to Prof KS Krishnamurthi sir.